Well we got a ton of news and details from last week live stream everything about it has me pretty excited so I am going to break the information that we got from the stream into 2 categories things as they apply exclusively to the campaign, things that can be played in standard/tournament play, so let’s dive right into it.
First what did we learn about the campaign with fleet building. Well its very similar to Corellian Conflict (CC), in that you build you list and can’t have more than one upgrade per ship, but in addition to that you cannot equip any unique cards as they must be earned over the course of the campaign. It sounded like you could take 1 unique squadron in your starting list but if you wanted more again they would have to be earned. How do you earn cards? Well it seems by winning battles at different locations will let you get 1 upgrade card of a certain type. I like that it adds some more interesting choices when declaring attackers and defenders in that your list might be able to defend the system better against the attacking fleet, but the other guy on your team could really use the upgraded type rewarded to the victor just makes choices a little more interesting. You will be able to add up to 50 additional points to your list from my understanding so you will have a list around 250 points once fully upgraded. There will also be rules on scaling the campaign to higher points as well. Also your custom commander does not cost points so that is nice. Speaking of custom commanders let’s talk about what we know about them.
So we know that as mentioned before they cost no points to put into your fleet. We also know there will be Six ability trees your commander can progress down one for each of the 4 commands, and then in addition you have the Espionage tree, and the Logistics tree. We don’t know to much more than that other than your commander can have up to 4 abilities and you can get your commander these extra abilities though gaining experience and that is earned by going into battle if you lose a battle you get one experience just for playing and then an additional one because commanders learn from their mistakes. The winner gets again a point for playing, then a point for winning, and then 1 additional point for every 75 points worth of MOV. I love that last part this means if you are winning a game you really want to get an high MOV to help maximize your experienced gained and if you are losing its worth narrowing the gap of the MOV to deny the other player experience points. It’s possible if a game is close that the winner and loser walks away with the same amount of experience points if the loser can keep the game close. This addresses the issue I had with Corrlian conflict where it just really didn’t matter what the MOV was win or lose, I think this will make games a lot more interesting especially when thinking about the game in terms of the campaign, I also think this help address the snowball effect.
In regards to commanders one of the players mentioned they had Master Navigator 2 so I wonder if you can upgrade abilities your commander has without it taking up another ability slot. I am really not sure on that one its just speculation but it interesting. I don’t think they said if you could take abilities from different trees but I am guessing you can but we will have to wait and see on that one. I like what I am hearing and am excited to explore the custom commander system in more depth once we know more about it.
So what do you know about the campaign game play itself? Well the campaign map is divided into 6 different regions they did not explain to much as to why that is or how that effects the game other then certain regions can have certain effects that gives conditions to fleets so that is kinda cool. Some planets on the map confer special abilities and you are able to use them if you have a base their making bases a little more interesting than just a resource farm and campaign point piñata that they were in CC. It was also implied that most systems/planets have multiple special abilities so you will have to choose what one to use, you can also forfeit the use of this ability to help your fleet in other ways like repairing ships and the like at least that's what it sounded like.
It is also possible to have fleet wide condition cards, spoke briefly about them earlier that have a negative impact you your fleet, it was not super clear how you get these condition cards, but it seems like a really fun and cool idea. The hosts also mentioned something about blockading a system, so I am guessing conditions like diplomats from CC have been reworked and brought over into this camping as well. If done right this can be really cool. It also seems that each system as certain objectives assigned to it I am guesing you will play more obectives this way as they will be entirely based on the system you are fighting in so that helps bring much more variety to the campaign, and you have incentive to attack multiple different systems so that you can get a verity of upgrades.
We even got a peak at one campaign objective so let’s look at that:
What follows is calculated results that someone left in the article.
=====
Enthalpies of homolysis (calculated, gas phase, 298.15 K, machine-learned potential, ±0.019 eV):

CCC=NCCO:

bond	radicals formed	enthalpy of homolysis (eV)
C-C	[CH3] (methyl radical) + [CH2]C=NCCO	3.422
C-C	[CH2]C (ethyl radical) + [CH]=NCCO	3.929
C-N	CCC=[N] + [CH2]CO	3.351
C-C	[CH2]N=CCC + [CH2]O	3.362
C-O	[CH2]CN=CCC + [OH] (hydroxyl radical)	4.183
C-H	[CH2]CC=NCCO + [H] (hydrogen atom)	4.420
C-H	C[CH]C=NCCO + [H] (hydrogen atom)	3.796
C-H	CC[C]=NCCO + [H] (hydrogen atom)	4.217
C-H	CCC=N[CH]CO + [H] (hydrogen atom)	3.781
C-H	CCC=NC[CH]O + [H] (hydrogen atom)	4.113
O-H	CCC=NCC[O] + [H] (hydrogen atom)	4.618

CCC=NCCc1ccccc1:

bond	radicals formed	enthalpy of homolysis (eV)
C-C	[CH3] (methyl radical) + [CH2]C=NCCc1ccccc1	3.437
C-C	[CH2]C (ethyl radical) + [CH]=NCCc1ccccc1	3.940
C-N	CCC=[N] + [CH2]Cc1ccccc1	3.336
C-C	[CH2]N=CCC + [CH2]c1ccccc1 (benzyl radical)	2.940
C-C	[CH2]CN=CCC + [c]1ccccc1 (phenyl radical)	4.527
C-H	[CH2]CC=NCCc1ccccc1 + [H] (hydrogen atom)	4.410
C-H	C[CH]C=NCCc1ccccc1 + [H] (hydrogen atom)	3.790
C-H	CC[C]=NCCc1ccccc1 + [H] (hydrogen atom)	4.224
C-H	CCC=N[CH]Cc1ccccc1 + [H] (hydrogen atom)	3.811
C-H	CCC=NC[CH]c1ccccc1 + [H] (hydrogen atom)	3.898
C-H	CCC=NCCc1[c]cccc1 + [H] (hydrogen atom)	4.899
C-H	CCC=NCCc1c[c]ccc1 + [H] (hydrogen atom)	4.876
C-H	CCC=NCCc1cc[c]cc1 + [H] (hydrogen atom)	4.892

CCC=NCSC:

bond	radicals formed	enthalpy of homolysis (eV)
C-C	[CH3] (methyl radical) + [CH2]C=NCSC	3.414
C-C	[CH2]C (ethyl radical) + [CH]=NCSC	3.940
C-N	CCC=[N] + [CH2]SC	2.927
C-S	[CH2]N=CCC + C[S]	2.687
C-S	CCC=NC[S] + [CH3] (methyl radical)	3.228
C-H	[CH2]CC=NCSC + [H] (hydrogen atom)	4.418
C-H	C[CH]C=NCSC + [H] (hydrogen atom)	3.767
C-H	CC[C]=NCSC + [H] (hydrogen atom)	4.222
C-H	CCC=N[CH]SC + [H] (hydrogen atom)	3.546
C-H	[CH2]SCN=CCC + [H] (hydrogen atom)	4.097
=====
Back to the article.
So steal the supplies seems like a fun one, the first player will want to get in range of the station and steal at least 4 tokens off the station by slowing down around the station, seems like this might be a good pick if you have ether a lot of ships in your fleet or one big tank of a ship that can just sit near the station and continually pluck off the tokens, then jump out to get out of range of the other players ships so that they can score the tokens. This feels like they mixed salvage run and contested outpost, and I am a little surprised this is campaign only, but it definitely slants to the second player pretty heavily with the ability to put a ship close to an enemy ships that has tokens preventing them from scoring, so I can also see why it was not included in the standard play objectives, but it feels thematic and fun so I look forward to playing sometime during a campaign.
We are still not quite sure how an act is structured or stuff like that but the campaign seems to be hitting on all cylinders, fixing issues I had with CC and adding in new cool stuff as well for more flavor/narrative, it even scales to larger points if you want it to, so I am extremely excited for even just the campaign that is coming in this box.
Now that we have talked about what we know about the campaign itself well what about all the extra stuff we are getting that is both good in the campaign and outside that setting, I mean nothing is stopping you from running a custom commander in a casual game, or playing some of the campaign only objectives as long as your opponent is fine with it but for standard play let’s look at the goodies we are getting.
We were shown one new Objective card.
So they played this objective on the stream and it looked really fun and cool. It looked possible to score a decent amount of point off it as well. I think the objective is best in side arch style builds so I think Ackbar lists will like this one, MSU will probably like this one as well. You will be scoring in most cases every other round so if you have 2 ships next to a purgil you will get 60 points over the course of the game if you have 3 ships every other round you can get 90 points. It seems like a reasonable objective to take and if you fly right it can get again some decent points out of it.
A weird thing is you can keep a purgill from hyperspacing away or moving to far by blocking them with your ships. Another thing is you can change the course of a purgill with strategic by moving the objective token giving you a little more flexibility. I can definitely see this one being a good pick in some lists, and it looks fun too.
We also got some titles for ships not as many as I was hoping for but it’s still exciting none the less.
So something overlooked is that they are using a fleet support card to cover up some of the text, but that in and of itself is a bit of a tease, because well they pulled it from the pile of cards that was implied where the upgrades that will come in the box. So does this mean we are getting more fleet commands? That would be cool like a nav fleet command that will add yaw? or an engineering one that will remove a damage card at the start of the ship phase from each of your ships? Its all just speculation, but I think we might be getting more fleet commands.
Anyways back to the title cards the above spread we cant see any of the text other than a small blurb on the CR-90 title it says "you gain one additional.. Icon on your up(grade)…you cannot.. if you." All I can really say is that we get to add some sort of upgrade icon to our upgrade bar. I hope that it is ether a weapons team or an Ion cannon slot these would help out he CR-90 B quite a bit as it could ether equip another upgrade that was spoiled that we will talk about later, or take leading shots to get the blue crit off more reliably. The word additional makes me think it has to be something we already have on our CR-90, but Minister Tua uses the same wording additional, but she is not restricted to any one type of ship so, it’s still up in the air but I hope for weapons team or ion cannon upgrade slot.
Unrelated to the text above, simulation data:
~~~
Molecules relaxed and distorted, calculated positions (Å). Atoms in the order of the SMILES, hydrogens last

## N[C@@H](O)CC1CCC1

Relaxed:
{"atoms": ["N", "C", "O", "C", "C", "C", "C", "C", "H", "H", "H", "H", "H", "H", "H", "H", "H", "H", "H", "H", "H"],
 "positions": [[-2.206, -0.417, 2.089], [-1.098, 0.231, 1.438], [-0.095, 0.72, 2.333], [-0.399, -0.739, 0.509], [0.703, -0.1, -0.303], [1.364, -0.929, -1.427], [1.43, 0.359, -2.275], [0.321, 0.948, -1.375], [-2.732, 0.228, 2.662], [-1.87, -1.163, 2.685], [-1.504, 1.07, 0.864], [-0.495, 1.388, 2.893], [0.003, -1.557, 1.115], [-1.151, -1.162, -0.159], [1.467, 0.312, 0.357], [2.294, -1.449, -1.202], [0.65, -1.638, -1.848], [1.233, 0.281, -3.342], [2.374, 0.881, -2.125], [0.38, 2.002, -1.11], [-0.668, 0.735, -1.783]]}

6.884 eV higher:
{"atoms": ["N", "C", "O", "C", "C", "C", "C", "C", "H", "H", "H", "H", "H", "H", "H", "H", "H", "H", "H", "H", "H"],
 "positions": [[-2.208, -0.368, 2.132], [-0.925, 0.311, 1.557], [-0.077, 0.848, 2.382], [-0.546, -0.716, 0.358], [0.685, 0.07, -0.345], [1.315, -0.8, -1.423], [1.431, 0.42, -2.199], [0.45, 1.054, -1.515], [-2.844, 0.296, 2.636], [-1.908, -1.269, 2.598], [-1.563, 0.941, 0.81], [-0.474, 1.425, 2.894], [-0.104, -1.456, 1.079], [-1.112, -1.354, -0.293], [1.3, 0.314, 0.242], [2.522, -1.443, -1.175], [0.456, -1.671, -2.016], [1.481, 0.32, -3.381], [2.384, 0.813, -1.984], [0.431, 2.028, -1.004], [-0.48, 0.757, -1.928]]}

## CC(=O)C[C@@H](CC(N)=O)N=O

1.703 eV higher:
{"atoms": ["C", "C", "O", "C", "C", "C", "C", "N", "O", "N", "O", "H", "H", "H", "H", "H", "H", "H", "H", "H", "H"],
 "positions": [[0.792, 0.97, -2.559], [-0.094, 0.655, -1.347], [-1.174, 0.315, -1.488], [0.525, 0.939, -0.051], [0.869, -0.348, 0.674], [-0.24, -1.348, 0.924], [-1.338, -0.641, 1.852], [-2.384, -0.12, 1.279], [-1.143, -0.583, 3.1], [1.803, -1.117, -0.137], [2.847, -1.491, 0.474], [1.129, 1.935, -2.673], [1.599, 0.324, -2.516], [0.209, 0.65, -3.474], [1.504, 1.573, -0.104], [-0.151, 1.483, 0.638], [1.306, -0.133, 1.693], [0.107, -2.18, 1.445], [-0.682, -1.575, 0.1], [-3.09, 0.38, 1.892], [-2.327, 0.017, 0.198]]}

Relaxed:
{"atoms": ["C", "C", "O", "C", "C", "C", "C", "N", "O", "N", "O", "H", "H", "H", "H", "H", "H", "H", "H", "H", "H"],
 "positions": [[0.762, 0.952, -2.585], [-0.085, 0.695, -1.375], [-1.234, 0.306, -1.468], [0.543, 0.945, -0.014], [0.898, -0.343, 0.737], [-0.28, -1.286, 0.988], [-1.305, -0.616, 1.887], [-2.388, -0.117, 1.246], [-1.14, -0.541, 3.09], [1.855, -1.098, -0.123], [2.809, -1.525, 0.478], [1.089, 1.992, -2.587], [1.655, 0.329, -2.535], [0.201, 0.735, -3.488], [1.446, 1.545, -0.122], [-0.17, 1.507, 0.59], [1.388, -0.108, 1.681], [0.091, -2.159, 1.521], [-0.72, -1.602, 0.043], [-3.048, 0.409, 1.789], [-2.37, -0.017, 0.242]]}

## NCC(=O)/C=C(\O)c1ccc(Cl)cc1

Relaxed:
{"atoms": ["N", "C", "C", "O", "C", "C", "O", "C", "C", "C", "C", "Cl", "C", "C", "H", "H", "H", "H", "H", "H", "H", "H", "H", "H"],
~~~
The text goes on here.
As far as the other two are concerned I can make out a little bit of Harrow it looks like it will cost 3 points it has some sort of upgrade or command Icon and can can see a "!" that only appears on fleet commands, so if I had to guess it adds a fleet command upgrade to the ship and buffs one fleet command, probably the maneuver one. Aside from that I could see vanguard adding a redirect to the neb-b’s tokens, but that is just a stab in the dark. That is all we got, so now on to the only title that was fully spoiled.
Okay so this card is good it will probably become stapled to raiders unless they are geared with some interesting squadron attack shenanigans. But essentially getting to deploy last, unless you face Raddus is good even if it’s only a raider. You can use it to misdirect your opponent so maybe you have Corvus and a few rouge squadrons drop it in one corners and then switch corners. You can also use it to reposition a raider that is going for squads to intercept the squad ball a bit easier. You could even use the title to have your raider able to engage the exact ship the exact way you want it to. It’s a good title and you should expect to see more raiders when this box come out for more reasons than just this title, but also this title.
So now lets look at the standard upgrades we had spoiled.
Can you say staple this to a neb-B, I mean that is what this is going to be I had fun running neb-b as flankers with engine techs but this is just great. It will work really well with Garm as you get a token at the start of the round then redirect the two rear shields to the side that is most likely going to take a hit and your good. I think this is also okay on Arquatins as in most games you will likely not be taking shots to one of your sides just stack 4 shields on the side that will be taking shots. Also the LMC80 will like this card a lot as well so its really only a handful of ships that want it. In any cases I think it’s a solid card that is cheep that useses a slot that is ether left empty for points or you take engine techs and for only 3 points well it seams like a no brainier. I like it not great on all ships that can take it but really good on the right ones.
(calculated results from elsewhere)
'''
# Computed enthalpies of isomers of C14H24ClN3O2 (gas phase, 298.15 K, from a machine-learned potential, ±0.04 eV)

| isomer | ΔH relative to the lowest isomer listed (eV) |
| --- | --- |
| CC(=O)NC1(O[C@H]2[C@H](Cl)C[C@]3(NN)CCCC[C@H]23)CC1 | 0.000 |
| O=C([C@H]1C[C@H]2CCN[C@@H]2C[C@@H]1NO)[C@H]1NCCC[C@H]1Cl | 0.258 |

-----

Geometry, calculated (isolated molecules, Å, at the energy minimum)

39
C12H23FN2O
H -1.307 3.447 1.645
H 2.485 -2.920 -1.632
H 3.227 -1.960 1.829
H 1.014 1.920 2.641
C 2.154 -1.926 -1.321
H 0.172 4.016 0.884
H 2.706 -0.554 0.048
H 0.110 -2.464 -1.779
H 0.293 -0.074 -1.615
C -1.649 2.003 -1.031
H -1.045 -0.872 0.831
C -2.228 -0.975 -0.950
H -3.185 -0.774 -0.465
O 1.314 -2.366 1.347
H 0.825 -3.855 0.004
C -1.071 -0.382 -0.145
H -2.646 1.837 -1.433
C -0.637 3.292 0.796
H 2.334 -1.243 -2.152
H 0.731 1.762 0.156
C 2.686 -2.331 0.963
H -2.255 -0.549 -1.953
H -2.158 1.168 0.822
H -0.637 1.336 2.850
H -2.127 -2.056 -1.047
N 0.242 -0.589 -0.744
C -1.416 3.430 -0.528
C 0.665 -1.964 -0.971
H -2.360 3.954 -0.395
C 0.230 1.314 2.185
H -0.504 -2.879 0.635
H 3.012 -3.353 0.734
F -0.767 1.748 -2.101
C 0.522 -2.834 0.275
H 0.589 0.286 2.122
C -0.137 1.846 0.814
H -0.849 3.967 -1.286
C -1.296 1.103 0.144
N 2.962 -1.508 -0.180
SMILES: C[C@@H]1CC[C@@H](F)[C@H]1[C@@H](C)N[C@H]1CNCOC1

30
C9H17FN2O
C -1.130 0.298 -0.792
C -0.824 -1.102 -1.330
H 1.288 1.038 2.634
H 1.108 -0.431 -2.056
H 2.087 -1.472 1.504
H -0.421 -1.007 1.186
H 0.626 -0.481 3.264
H 0.474 3.722 -0.777
O 1.612 2.162 0.596
H 2.463 -2.142 -0.848
H -0.989 2.903 -0.893
H -3.271 0.025 -0.927
C 0.650 -1.341 -1.660
H 2.360 -0.108 0.426
H 0.720 -2.100 -2.439
H -1.060 0.976 -1.641
C 0.564 1.914 0.020
H -0.458 0.844 2.830
H -2.785 1.383 0.098
H -1.166 -1.867 -0.632
C 1.480 -1.836 -0.486
C 1.653 -0.895 0.686
N 0.014 2.832 -0.873
C 0.465 0.334 2.558
F 0.866 -3.008 -0.012
C 0.354 -0.241 1.153
H -2.604 -0.272 0.679
N -0.119 0.741 0.169
H -1.423 -1.232 -2.233
C -2.532 0.366 -0.203
SMILES: C[C@@H]1CC[C@H](F)C[C@@H](C)N1C(N)=O
'''
(end of the data)
So this cards flexibility is what makes it so good it is best on a ship that will attack twice so otherwise your fine taking DTT or Slave Turrets at least as far as ship damage is concerned. Its ability to heavy hit one squadron is nice for finishing off that pesky squadron as well. Some clarification on this you can only use this ability once during your activation, this is because it only triggers on the first squadron you attack this activation, not this attack, so even with Gunnery Teams you cant get a double use out of it sure you can standard attack the other squadrons you have not attacked already but no double dipping this card. So its flexibility and ability to reroll dice on two attacks is what makes it stand out. It will see play for sure on the AFMKII with gunnery teams and Aakbar or without. All in all it’s a solid card that has its place you will probably see this one a lot.
Okay so I really want to be able to put this on a CR-90 B to get that blue crit off, but it’s a weapons teams so sad day. But this card is good for helping blue crits go off and maybe getting more damage out of your red dice when you roll an accuracy you don’t need. It works great on raiders and also MC-75s with H-9’s and it can be kinda cute with warlord and quad turbolaser cannons. It can also pair well with home one, and Jonus boosting your damage or giving you an accuracy whatever you need. Sure it takes up the weapons team slot, but it can really give you some good value when built around.
So this card you are going to see a lot of play, I think it might even make Sloan generics a thing. I can also see this card helping the ISD-I make a comeback. Sure this can be used for Z-95’s but lets just be honest with ourselves it’s an Empire card though and though. So most ships with swarm will on average take 2 shots to kill the jumpmaster can sometimes take 3 but with this card to permanently remove a fighter it will take generally one more attack this can help you get a little more value out of your interceptors counter, your generic jump master will probably start to see more play as you can just have one of these to make it hard to remove your intel, and remember you can still heal on the station. I have always loved my tie fighter screens, but they have struggled this gives them new life. it will be a card you will see in probably almost every Imperil list if points allow it and they have any swarm fighters.
So the last thing we got was minor, possibly unintentional spoilers in that we know a little bit about the squadrons from when they showed us this punch board:
So lets talk about what we can learn from this board about these new squadrons from this punch board. We go left to right starting with the rebels. First is our friend Lando we have already seen him and know what he does so lets move on so our first one we will talk about is our new YT-2400 pilot. Mart Mattin
Mart Mattin is the nephew of Commander Sato, and commands the ship Sato's hammer, a YT-2400. He was introduced in what was probably my least favorite rebel episode, but that is nether here or there. He as rouge and grit and that's all we really know about him. I am assuming he will have some ability that will have some sort of synergy with Sato and that will be nice as Sato could use a bit of a boost. Next up is our HWK-290
Kanan Jarrus/Caleb Dume
Again another member of Star Wars Rebles joins the fray piloting an HWK. I thought he was a fairly odd choice, but apparently he does fly one in his stand alone marvel comic series. Now he is interesting in that his HWK dose not have Intel or counter, but it gains a bunch of other abilities. First he has rouge cool, then he has Cloak the first rebel squadron to have that ability. Then he also has the Assault keyword being the first rebel squadron to have that keyword as well. So he fills a niche in the rebel squadron arsenal, but what will his pilot ability be, no idea. If I had to guess it would probably be something to do with after ending a movement he would get to trigger it twice a round with cloak or maybe friendly squadrons at distance one gain cloak I really don't know. Lastly we have our Scurrg pilot.
Saw Gerrara?
Okay so I am only about 60ish% sure on this one and I don't think anyone else has pegged him as the new pilot, but it goes with the Star Wars rebels theme, also the shoulder pauldons fit, darker complexion, and if you look closely you can see a walking stick of some kind, it just fits Saw so well. However the hair looks a little wavy and its hard to see a beard of any kind so I have my doubts, but I think it is more likely than not. I am sure people will disagree with me so here are some other options. I was thinking it was going to be Sol Sixxa at first, but it just does not look like him. Some have suggested Sana Starros, and I can kinda see it in the face but the huge pauldrons just keep me skeptical. Others have said it could be Seripas, it explains the pauldonrs, but just can't see it in the face, and the walking stick just seams to point right at Saw. So I really think it is going to be Saw Gerrara, the keywords are the same as a normal Scurrg, it will probably have a pilot ability biased around bombing ships and Saw's Ruthlessness, other than that it loses heavy and that is it. Onward to the new Imperial pilots starting with the Firespray. Hondo Ohnaka
Hondo friend to all helping the empire, would be great if he had a rebel squadron too, but just empire for now. He has all the same abilities as a normal firespray, but gains grit and that all we really know as far as his ability, well it would be kinda fun if we flopped sides in a game, but I don't think anyone would take him if he did that. So maybe something like when he attacks a ship the gain a command token of your choice I'm not really sure but whatever his ability is I'm guessing it will pretty fun. Next up will be our new pilot for the YV-666 Moralo Eval
Okay so I'm not 100% sure on this one, but I'm about 90% sure this is the new YV-666 pilot, so Ill call it, and if I'm wrong well then I'm wrong. As far as abilities go we have rouge and grit and we don't have heavy, so there you go. As far as his pilot ability not sure where to stab on this one. The next would be IG-88 B so lets skip that and go right to the jumpmaster.
Tel Trevura
Again this is not one that I am 100% sure on but it is the most logical choice. Most people want it to be Manaroo, but she is an Aruzan and they have blue skin that is diffidently not a characteristic of the individual pitcher on the dial so Tel Trevura is the most logical choice. So again interesting this guy in a jumpmaster does not have Intel, or swarm, but gains rogue and grit. As far as his pilot ability it has to be something about when attacking a ship, because that would explain the lost of Intel. So that everything that we learned from the live stream as far as the box goes but we also learned the release date of the SSD August 2, and it was confirmed that we would get an announcement of new ships pural on the in flight report that will be July 31st 7:00 pm Central time, and I believe that will be streamed live so look for that should be exciting. We also have way more content in the box that we don't even know anything about we only know about 11 of the 24 new upgrades that will come in the box not even half and for some of thoughts we don't even know the text on the cards, we got more objectives that we don't even know about we where told to be on the lookout for an article about RitR later in august, and I would not supersize me if the box dropped late august. We have so many exciting release and announcements just around the corner its a good time to be an Armada player, anyway until next time have a great Week!